== Data ==
Relaxed crystal structures (computed, ±1.2 kcal/mol per atom)

Ho2HgIn
Space group Fm-3m (No. 225), 16 atoms in the conventional cell
Cell: a = 7.352 Å
Ho ×8 at 0.2500 0.7500 0.2500
In ×4 at 0.0000 0.0000 0.5000
Hg ×4 at 0.5000 0.0000 0.5000
Volume 99.4 Å³ per formula unit, formation energy -57 kcal/mol

---

Mg14MoNi
Space group Pm (No. 6), 16 atoms in the conventional cell
Cell: a = 5.937 Å, b = 9.454 Å, c = 6.210 Å, β = 105.71 °
Mg ×1 at 0.8596 0.0000 0.5385
Mg ×1 at 0.8763 0.0000 0.0386
Mg ×1 at 0.2575 0.5000 0.5880
Mg ×1 at 0.3952 0.0000 0.6549
Mg ×1 at 0.3505 0.5000 0.1042
Mg ×1 at 0.4091 0.0000 0.1509
Mg ×2 at 0.6229 0.2817 0.9056
Mg ×2 at 0.6876 0.3182 0.4271
Mg ×2 at 0.0957 0.2499 0.8373
Mg ×2 at 0.1357 0.2387 0.3317
Ni ×1 at 0.8766 0.5000 0.7663
Mo ×1 at 0.8921 0.5000 0.1543
Volume 335.6 Å³ per formula unit, formation energy 37 kcal/mol

---

Dy11Y5O24
Space group P1 (No. 1), 40 atoms in the conventional cell
Cell: a = 8.680 Å, b = 8.946 Å, c = 8.946 Å, α = 79.21 °, β = 62.75 °, γ = 62.62 °
Dy ×1 at 0.5569 0.3040 0.7658
Dy ×1 at 0.5570 0.5540 0.0158
Dy ×1 at 0.0141 0.9783 0.4986
Dy ×1 at 0.0142 0.7282 0.2484
Dy ×1 at 0.5573 0.0538 0.5156
Dy ×1 at 0.0143 0.2284 0.7486
Dy ×1 at 0.7432 0.4840 0.4460
Dy ×1 at 0.7427 0.9841 0.9464
Dy ×1 at 0.7429 0.7339 0.6963
Dy ×1 at 0.7432 0.2342 0.1961
Dy ×1 at 0.5570 0.8040 0.2658
Y ×1 at 0.0126 0.4796 0.9985
Y ×1 at 0.2877 0.7515 0.7700
Y ×1 at 0.2879 0.2518 0.2698
Y ×1 at 0.2879 0.5017 0.5201
Y ×1 at 0.2880 0.0018 0.0197
O ×1 at 0.2690 0.2505 0.5354
O ×1 at 0.5895 0.5583 0.7368
O ×1 at 0.8957 0.7554 0.0606
O ×1 at 0.2686 0.5000 0.7859
O ×1 at 0.4022 0.6920 0.4940
O ×1 at 0.0301 0.9634 0.7516
O ×1 at 0.7109 0.2628 0.9420
O ×1 at 0.4025 0.9417 0.7437
O ×1 at 0.0306 0.4630 0.2505
O ×1 at 0.0302 0.7132 0.5016
O ×1 at 0.7108 0.0126 0.6916
O ×1 at 0.4041 0.1907 0.9938
O ×1 at 0.2688 0.0005 0.2854
O ×1 at 0.5896 0.8083 0.9869
O ×1 at 0.8963 0.2550 0.5603
O ×1 at 0.8958 0.5052 0.8103
O ×1 at 0.5896 0.0585 0.2372
O ×1 at 0.2688 0.7506 0.0353
O ×1 at 0.5897 0.3084 0.4868
O ×1 at 0.8961 0.0050 0.3104
O ×1 at 0.0307 0.2141 0.0015
O ×1 at 0.7101 0.5130 0.1919
O ×1 at 0.7109 0.7624 0.4417
O ×1 at 0.4021 0.4420 0.2439
Volume 548.2 Å³ per formula unit, formation energy -3570 kcal/mol

---

HoCoC
Space group P4_2/mmc (No. 131), 6 atoms in the conventional cell
Cell: a = 3.620 Å, c = 6.795 Å
Ho ×2 at 0.5000 0.5000 0.7500
Co ×2 at 0.0000 0.0000 0.0000
C ×2 at 0.0000 0.5000 0.5000
Volume 44.5 Å³ per formula unit, formation energy -26 kcal/mol

---

Li4Zr8V3P9O48
Space group P1 (No. 1), 72 atoms in the conventional cell
Cell: a = 8.935 Å, b = 8.958 Å, c = 12.582 Å, α = 90.49 °, β = 91.60 °, γ = 90.31 °
Li: neighbours 4 O at 1.95–2.02 Å
Zr: neighbours 6 O at 1.99–2.15 Å
V: neighbours 4 O at 1.67–1.73 Å
P: neighbours 4 O at 1.51–1.55 Å
O: neighbours 0 to 1 P at 1.51–1.55 Å, 1 Zr at 1.99–2.15 Å, 0 to 1 V at 1.67–1.73 Å, 0 to 1 Li at 1.95–2.02 Å
Volume 1006.7 Å³ per formula unit, formation energy -4953 kcal/mol

---

H3ClO5
Space group P1 (No. 1), 36 atoms in the conventional cell
Cell: a = 5.450 Å, b = 7.270 Å, c = 8.970 Å, α = 89.37 °, β = 88.82 °, γ = 89.15 °
H ×1 at 0.1474 0.0262 0.8347
H ×1 at 0.4036 0.1130 0.7757
H ×1 at 0.1430 0.2083 0.7271
H ×1 at 0.1569 0.2990 0.2290
H ×1 at 0.4214 0.3811 0.2748
H ×1 at 0.1734 0.4599 0.3546
H ×1 at 0.6700 0.7974 0.2705
H ×1 at 0.9321 0.8901 0.2257
H ×1 at 0.6827 0.9605 0.1445
H ×1 at 0.8493 0.7111 0.7703
H ×1 at 0.5921 0.6116 0.7290
H ×1 at 0.8489 0.5340 0.6604

== Task ==
Count the lines before this that hold "cell"?

== Answer ==
6